Info and forum posts by 'pointy'

This user hasn't used our main site yet, so has no main account at present.

Joined on: Wednesday, 10th January 2001, 18:00, Last used: Wednesday, 10th January 2001, 18:00

Access Level: Mostly Harmless

About this user: whats the best picture and sound possible

This user has posted a total of 38 messages. On average, since joining, this user has posted 0 messages a day, or 0.03 messages a week. In the last 30 days, this user has posted 0 messages, which is on average 0 messages a day.

Recent Messages Posted:

sharp dv740h please help with a hack

can anyone tell me how to hack this player, i,ve been told that you need to do it wiith a cd with new software is this true. Is so where can i down load the software

thanks for any help

A.I as steaming pile of POO

just watched this film and it is dross one of the worst films i have seen in a long time

don,t waste your money on it

grundig gvd620ht home cinema advice please

anyone got this system, whats it like i am thinking of getting my brother it for his 40th as his first venture into HC.

also wheres the cheapest on line.Ive seen it in dixons for £199 but i dint want to buy it off them as i have had poor service in the past

any help would be great



woolworths have this cheap home cinema dvd player / amp speakers for sale.Does any one know a hack for it as i want to get my brother one, or any info on what they are like



set up discs

just used a set up disc to set my system up, i have lowered the contrast , and brightness alot, looked too dark to start with but i am use to it know , although i still can,t help thinking some scenes are just too dark is this right should they be low al the bumf on the discs says they should be

RE: Recommendation for full surround sound dvd system

if you can strech to £700 try the new denon dvd700 i think it is it gets great reviews comes with nxt speakers and dvd/ampcombined

i got the denon avr-f100 with nxt speakers with dvd and amp seperate he sound is awesome the unit isn,t large and bulky and the speakers just disappear into the room

RE: Philips multi region hack using one for all remote

if its not one of those mentioned in the hack then i am not sure if you can use it i used the 7560 ithink borrowed it from a m8 ( ithink there are only 2 types of one4all that work

try the one 4 all site i know there are downloads to upgrade certain types od remotes

how about the setup did you get the pw9536 if so how do you find it any problems or any tips on set up



RE: Philips multi region hack using one for all remote

i have the 958 and have hacked it using this remote, its works fine

the 0539 is to allow the all4one to operate your dvd player

the 085 is what allows you into the engineers part to hack it
a set of dashes appears and you then enter the hack
there is 1 less dash than there is numbers for the hack but don,t worry enter the last digit and it accepts it

try the link bellow for full details

did you get the 958 as a package with the pw9536 tv if so what do you think i would be interested to hear how you have it set up


i have the 958 did you buy it on its own or as part of the deal with pw9536c

if so how do you find it , or do you have any hints or tips on how to get the best picture etc.i have mine set to natural motion all the time i find this gives the best picture although from time to time i do notice some pivelation problems

i have the Pw9536c the 958dvd and i run it throught the amp and nxt speakers that came with the denon avf-100 hc kit ( sold the dvd player from the hc kit to a mate) .

makes a very neat set up

RE: philips dvd can i remove the hack

its a sound problem

after i hacked it the centre channel sound seems to be a lot lower than all the rest . i have resorted to lowering channel levels on all channels and turning up to near full the centre channel,
what should the channel levels be set at

i know some discs are bad for this but i have tried

T2 r1 not bad
swordfish r1 not bad

Jeepers creepers r1 not too bad

tomb raider r2 awfull

i don,t know if i ts me being paranoid or if the hack has done somthing , don,t think its the amp as music, sky etc etc all sound fine

RE: Egg chasers - who will win Six Nations this year then ?

this insn,t rugby

rugby league is proper rugby no kick and clap here

haven for the NFP

philips dvd can i remove the hack

i have a problem with my system thats seems to appeared since i hacked my dvd, through a process of ilimination i am narrowing it down

is it possible to unhack my player to its orginal state to see if the problem is still there

any help please

having sound problems can anyone please help

as mentioned i i have sound problem and can,t solve it.

When i noramlly listen to dvds i use my amp and mute the TV sound

recentley i have been noticing that the(speech) sound in general fom the centre channel seemed low.

so while watching swordfish i alternated between my amp centre channel and my tv sound playing all centre channel sound

the sound from the tv had much more background to it and i could hear things that were not ther when coming through the amp the speec levels were better and generally ab better center channel sound

My thoughts about the problem are as follows

could i have a faulty speaker ( seems ok with the test tones)

or i recentley hacked my dvd its a philips ( using the standard philips hack) do i need to do somthing else in the set up menu

could it be my channel levels i have played around with them to no avail

Any help or advice would be great , i have just got 5 new dvds but don,t want to watch them until i get this sorted.

my system

philips DVD958
denon AVR-F100 amp
denon NXT flat panel speakers

sound on TOMB RAIDER

i thought after hacking my player i had done something wrong to it.
but having read reviews and just watch the movie it is no my player it is the sound on tomb raider

anyone else found that the levels are all wrong

i think it is the worst DD dvd i have

the music score is too loud compared too the speech, and the effects sound numb
a pile of rc[at]p that has cused me too spend 2 days playing around with my set up thinking it was my system that was at fault

anyone else found this or is it old news

its all gone a bit pete tong

i need help

now i know its not me just being paranoid

i hack my phillips dvd about 2 weeks ago

since then i have been have sound problems

on tomb raider r2 the bullets sound dull the music score is very loud and to hear the speech at a decent volume i have to turn up the centre speaker and turn the others down slightly

on T" r1 its the oppsite the speech and effects sound fine but the score sounds muffled

any suggestion as it is P**ing me off , i have done the test tone and all speakers appear to be fine and all the lights on my dvd say it is out putting right

i have even resorted to leaving the tv volume on to here the speech, is not the discs as i have tried them else where

is this a down side to the hack

my system

philips DVD958
denon AVR-F00 amp
denon NXT speakers

please help me sort this out before my new region1 discs arrive from box office

RE: Philips hack / is it supposed to be like this

so how about some help is it supposed to be like this

come on steve from dvdc***s you must know the answer to this

thanks for any and i mean any help

Philips hack / is it supposed to be like this

I recentley used the one4all hack for my philips958(same as957)

everything seemed fine until today when i was watching r1 T2 judgement day
now i don,t know if the disc is supposed to be like this but i have tried it in DD and DTS and in certain parts of the film the background music seems very muted compared to the speech and effects sounds going on around them

when cyberdine blows up and arnie leaves the lift to get the swat van. the gunshots and bulets sounds are rattling aroun the room but the music seems very quiet and very much in the background

I have tried the test tones on my amp and all speakers appear to be fine, and my dvd displays that it is outputing correctley

could this be a result of the hack or is the disc just like this

any comments or views that could put my mind at rest welcomed

RE: kennie

how can i email you or can you post the link to the site


some one please answer this

denon dvd players can they be hacked to multi region

if so can the player in the av-f100 be hack

does any one have any links to sites with hacks for denon players

please help before my head explodes

RE: denon please some one give me a clue

please please please some one tell me if they can be hacked

denon please some one give me a clue

Can denon players be hack , a friend has the avr-f 100 mini system player and wants to hack it, can anyone help even if its just to say they need to go under the bonnet to do it

This item was edited on Wednesday, 23rd January 2002, 22:35

RE: Having Probs With Phillips 957

i have the dvd 958 which is the same machine just a diffrent colour. the hack worked fine for me and the remote was no problem, try the link below for full instructions.
Once the hack is in it is a whole new ball game just got T2 on r1 loads and loads of extras including dts whic is awesome

Picture quality is it just me

watching bbc1 ch4 movie channels etc through sky digital i used to get a cracking picture really clear no blocking or pictures distortion.
Since sky took ITV on board the picture quality on bbc1/2 itv ch4 and other channels has become very blocky while the movie channels /sky sports have remained as good as they were before.Is this just me or has anyone else noticed this.

is my dts working

my dvd player has a dd decoder built in but has dts output only
when watching a dd disc the digital surround display lights up as do all the speaker displays

yet for dts only the digital surround lights up

is this as there is no decoder it just outputs it and my amp decodes it or should ther speakers be light to indicates it is working ok

i know this sounds rc[at]p buts its the best way i have of explaining it

i am getting sound when dts plays and my amp displays dts

RE: Does the umbilical cable (or the sub) in the Denon AV-F100 do any thing special?

yes i have done the test tone and it seems ok the sub certainley has a rumble too it.

i haven,t realy played with the other settings , i am waiting for my gladiator disc to arrive so i can check out what dts is like, it says the LFE should be set to +10db for dts so i am going to try it and play around with it on dts

i am like you can,t tell much of a difference with films so i think i will leave it on default for know

RE: Does the umbilical cable (or the sub) in the Denon AV-F100 do any thing special?


how have you got the speakers set up
i have left in on default for all except the sub

front large
centre small
surrounds small
sub on main+

this seems to be the best for me
one thing i have noticed is that (and this may be the discs not the system) is the for example U571 volume was around 44 and that was loud, yet on toy story 2 i have to have it on about 35 before it is to loud
have you found this and is it as i suspect just the different discs
any other good little tweaks you found i would be gratefull for.

i am using my philips dvd player with it as it has rgb scart, i sold the denon player that came with it to my mate and he is more than happy with the picture have you found it


RE: Does the umbilical cable (or the sub) in the Denon AV-F100 do any thing special?

nathan let me know how you get on and if you try different cables what it is like.

i have just watched U571 and the sound was amazing . the scenes with the depth charges going off, the rumble felt like an earthquake in my front room.And when the submarine went to 200 meters and started to break up the corners of my room were creaking and steaming

i was impressed , to be honest for such a small unit and small speakers i am suprised how good it actually is and the front /back seperation is A1

RE: Does the umbilical cable (or the sub) in the Denon AV-F100 do any thing special?

i think you can connect the speakers straight to the amp as it has terminals for them.

i have just go one of these systems and i am still playing around getting it set up to my liking

i am so far very impressed with the sound quality , and thenxt speaker just disappear into my living room the sub has a fair old kick too it

what is your views on it so far

got mine fromm hifi bitzz £999 please don,t tell me i was stung

do s video carry sound

do the ixos s- video leads carry sound

sorry but i am a bit thick

RE: help with an amp

cheers for that gazza it sounds like just what i have been looking for and at the right price


To do:
Copy the lines further on exactly.

Input:
Calculated geometry (isolated molecules, Å, at the energy minimum)

**COc1ccc(/C=N/Cc2ccccc2)cc1, C15H15NO**

Rotational constants (GHz): 1.654, 0.152, 0.146

32
C15H15NO
C 2.29 -1.51 1.84
N -0.75 1.15 0.48
C -4.16 2.13 -0.64
H 0.33 -0.63 1.98
C -2.99 1.39 -0.51
C 1.27 -0.66 1.44
H 0.60 1.71 -0.98
H 5.52 -2.75 -0.13
H -4.19 -1.62 -1.51
C 1.44 0.18 0.34
C -1.72 2.08 -0.06
C 2.65 0.15 -0.35
O 4.42 -2.40 1.60
C 3.50 -1.53 1.13
H -1.31 2.65 -0.90
C 5.66 -2.45 0.91
C -4.18 -0.56 -1.27
C 3.68 -0.70 0.03
C -3.01 0.04 -0.83
H -1.97 2.80 0.72
C -5.33 1.54 -1.09
H -6.24 2.13 -1.18
H -4.16 3.19 -0.38
H 2.17 -2.16 2.69
C 0.37 1.09 -0.11
H -6.26 -0.29 -1.75
H 6.26 -3.20 1.43
H 2.79 0.80 -1.21
H -2.11 -0.55 -0.71
H 4.60 -0.71 -0.53
H 6.17 -1.49 0.95
C -5.35 0.18 -1.40

**COc1ccc(/C=N\Cc2ccccc2)cc1, C15H15NO**

Rotational constants (GHz): 0.839, 0.247, 0.203

32
C15H15NO
C -1.36 2.10 0.41
H 0.47 -3.63 2.78
C -1.28 0.81 1.14
O -1.30 -2.71 3.35
H 0.24 1.55 -4.91
H -0.99 -4.19 1.93
C -0.61 -0.31 0.65
H -0.10 -0.26 -0.31
H 2.69 0.26 -0.82
H -0.06 -2.35 0.95
C -0.59 -1.51 1.36
C 1.17 1.54 -1.65
H -0.73 -4.61 3.64
C 0.48 1.89 -2.81
H 3.21 -0.84 -2.97
C 0.78 1.27 -4.01
C 2.45 -0.07 -2.93
H 1.98 -0.20 -5.02
H -0.28 2.65 -2.75
H 1.13 1.52 0.49
C -1.96 -0.49 3.07
H -2.33 2.59 0.48
C 2.15 0.55 -1.72
C -1.26 -1.60 2.58
C 1.76 0.29 -4.08
H -2.49 -0.59 4.00
H 1.55 3.07 -0.23
C -0.59 -3.84 2.88
C 0.89 2.21 -0.32
N -0.47 2.73 -0.25
H -2.54 1.53 2.72
C -1.98 0.68 2.34

**COc1ccc(C/N=C/Br)cc1, C9H10BrNO**

Rotational constants (GHz): 2.019, 0.197, 0.193

22
C9H10BrNO
H 0.84 0.79 -1.77
H 2.16 1.36 0.22
H -1.08 -0.04 -2.80
C -1.59 -2.42 -2.89
H 3.28 0.87 2.14
C 1.18 0.91 0.34
H -0.98 -0.15 2.72
H -2.30 -0.73 0.70
C 0.43 0.58 -0.79
O 1.31 0.91 2.77
C -1.33 -0.26 0.60
C -0.83 0.00 -0.68
H -1.02 -2.05 -3.73
C -1.64 -0.33 -1.90
H 2.92 1.66 3.69
C 0.67 0.64 1.60
H -2.57 0.23 -1.89
H 2.52 2.48 2.17
C -0.60 0.05 1.73
N -1.99 -1.75 -1.91
Br -1.97 -4.27 -3.02
C 2.58 1.52 2.67

* * *

## Isomers, calculated (gas phase, 298.15 K)

### C19H24O3 (±4 kJ/mol)

isomer	ΔH relative to the lowest isomer listed (kJ/mol)
O=C(Cc1cccc2c1CCO2)[C@]12CCCC[C@@H]1CCCO2	0
C#Cc1cccc(C(=O)O[C@H]2CCCCCC[C@H]2CCO)c1	133

### C10H10O (±2 kJ/mol)

isomer	ΔH relative to the lowest isomer listed (kJ/mol)
C1=C[C@H](c2ccccc2)CO1	0
Cc1ccc([C@H]2CC2=O)cc1	66
O=C1C[C@H]1Cc1ccccc1	74
C#CCOCc1ccccc1	144

### C8H13NO2 (±0.9 kJ/mol)

isomer	ΔH relative to the lowest isomer listed (kJ/mol)
C=C[C@H](CO)N/C=C\C(C)=O	0
C=C[C@H](CO)N/C=C/C(C)=O	16

### C6H12N2O3 (±2 kJ/mol)

isomer	ΔH relative to the lowest isomer listed (kJ/mol)
CC(=O)O[C@H](CN(C)C)N=O	0
O=[N+]([O-])[C@H]1CCCN1CCO	40

### C9H18O (±0.8 kJ/mol)

isomer	ΔH relative to the lowest isomer listed (kJ/mol)
CC[C@H]1CCCC[C@H]1OC	0
CC[C@H]1CCCC[C@@H]1OC	7

### C12H19N7O4S (±4 kJ/mol)

isomer	ΔH relative to the lowest isomer listed (kJ/mol)
NN[C@]1(C(=O)c2nnsn2)CNCN(C(=O)OC2CCOCC2)C1	0
NS(=O)(=O)/C(=N/O)[C@]12CCC[C@H]1C[C@H](NC(=O)n1ccnn1)CN2	12
NNCC(=O)NCc1cc(C(=O)O[C@H]2CNCSC2)nnc1NO	113
COc1nc(O[C@](C)(O[C@](C)(S)/C=N/O)[C@@H](C#N)/C=C/NN)n[nH]1	239

* * *

**Computed bond dissociation enthalpies (gas phase, 298.15 K, machine-learned potential, ±0.5 kcal/mol)**

CN=C(CN(C)C)C(F)(F)F

| bond | radicals formed | bond dissociation enthalpy (kcal/mol) |
| --- | --- | --- |
| C-N | [CH3] + CN(C)CC(=[N])C(F)(F)F | 74.2 |
| C-C | CN=[C]C(F)(F)F + [CH2]N(C)C | 80.9 |
| C-N | [CH2]C(=NC)C(F)(F)F + C[N]C | 68.8 |
| C-N | C[N]CC(=NC)C(F)(F)F + [CH3] | 79.7 |

Result:
Calculated geometry (isolated molecules, Å, at the energy minimum)

**COc1ccc(/C=N/Cc2ccccc2)cc1, C15H15NO**

Rotational constants (GHz): 1.654, 0.152, 0.146

32
C15H15NO
C 2.29 -1.51 1.84
N -0.75 1.15 0.48
C -4.16 2.13 -0.64
H 0.33 -0.63 1.98
C -2.99 1.39 -0.51
C 1.27 -0.66 1.44
H 0.60 1.71 -0.98
H 5.52 -2.75 -0.13
H -4.19 -1.62 -1.51
C 1.44 0.18 0.34
C -1.72 2.08 -0.06
C 2.65 0.15 -0.35
O 4.42 -2.40 1.60
C 3.50 -1.53 1.13
H -1.31 2.65 -0.90
C 5.66 -2.45 0.91
C -4.18 -0.56 -1.27
C 3.68 -0.70 0.03
C -3.01 0.04 -0.83
H -1.97 2.80 0.72
C -5.33 1.54 -1.09
H -6.24 2.13 -1.18
H -4.16 3.19 -0.38
H 2.17 -2.16 2.69
C 0.37 1.09 -0.11
H -6.26 -0.29 -1.75
H 6.26 -3.20 1.43
H 2.79 0.80 -1.21
H -2.11 -0.55 -0.71
H 4.60 -0.71 -0.53
H 6.17 -1.49 0.95
C -5.35 0.18 -1.40

**COc1ccc(/C=N\Cc2ccccc2)cc1, C15H15NO**

Rotational constants (GHz): 0.839, 0.247, 0.203

32
C15H15NO
C -1.36 2.10 0.41
H 0.47 -3.63 2.78
C -1.28 0.81 1.14
O -1.30 -2.71 3.35
H 0.24 1.55 -4.91
H -0.99 -4.19 1.93
C -0.61 -0.31 0.65
H -0.10 -0.26 -0.31
H 2.69 0.26 -0.82
H -0.06 -2.35 0.95
C -0.59 -1.51 1.36
C 1.17 1.54 -1.65
H -0.73 -4.61 3.64
C 0.48 1.89 -2.81
H 3.21 -0.84 -2.97
C 0.78 1.27 -4.01
C 2.45 -0.07 -2.93
H 1.98 -0.20 -5.02
H -0.28 2.65 -2.75
H 1.13 1.52 0.49
C -1.96 -0.49 3.07
H -2.33 2.59 0.48
C 2.15 0.55 -1.72
C -1.26 -1.60 2.58
C 1.76 0.29 -4.08
H -2.49 -0.59 4.00
H 1.55 3.07 -0.23
C -0.59 -3.84 2.88
C 0.89 2.21 -0.32
N -0.47 2.73 -0.25
H -2.54 1.53 2.72
C -1.98 0.68 2.34

**COc1ccc(C/N=C/Br)cc1, C9H10BrNO**

Rotational constants (GHz): 2.019, 0.197, 0.193

22
C9H10BrNO
H 0.84 0.79 -1.77
H 2.16 1.36 0.22
H -1.08 -0.04 -2.80
C -1.59 -2.42 -2.89
H 3.28 0.87 2.14
C 1.18 0.91 0.34
H -0.98 -0.15 2.72
H -2.30 -0.73 0.70
C 0.43 0.58 -0.79
O 1.31 0.91 2.77
C -1.33 -0.26 0.60
C -0.83 0.00 -0.68
H -1.02 -2.05 -3.73
C -1.64 -0.33 -1.90
H 2.92 1.66 3.69
C 0.67 0.64 1.60
H -2.57 0.23 -1.89
H 2.52 2.48 2.17
C -0.60 0.05 1.73
N -1.99 -1.75 -1.91
Br -1.97 -4.27 -3.02
C 2.58 1.52 2.67

* * *

## Isomers, calculated (gas phase, 298.15 K)

### C19H24O3 (±4 kJ/mol)

isomer	ΔH relative to the lowest isomer listed (kJ/mol)
O=C(Cc1cccc2c1CCO2)[C@]12CCCC[C@@H]1CCCO2	0
C#Cc1cccc(C(=O)O[C@H]2CCCCCC[C@H]2CCO)c1	133

### C10H10O (±2 kJ/mol)

isomer	ΔH relative to the lowest isomer listed (kJ/mol)
C1=C[C@H](c2ccccc2)CO1	0
Cc1ccc([C@H]2CC2=O)cc1	66
O=C1C[C@H]1Cc1ccccc1	74
C#CCOCc1ccccc1	144

### C8H13NO2 (±0.9 kJ/mol)

isomer	ΔH relative to the lowest isomer listed (kJ/mol)
C=C[C@H](CO)N/C=C\C(C)=O	0
C=C[C@H](CO)N/C=C/C(C)=O	16

### C6H12N2O3 (±2 kJ/mol)

isomer	ΔH relative to the lowest isomer listed (kJ/mol)
CC(=O)O[C@H](CN(C)C)N=O	0
O=[N+]([O-])[C@H]1CCCN1CCO	40

### C9H18O (±0.8 kJ/mol)

isomer	ΔH relative to the lowest isomer listed (kJ/mol)
CC[C@H]1CCCC[C@H]1OC	0
CC[C@H]1CCCC[C@@H]1OC	7

### C12H19N7O4S (±4 kJ/mol)

isomer	ΔH relative to the lowest isomer listed (kJ/mol)
NN[C@]1(C(=O)c2nnsn2)CNCN(C(=O)OC2CCOCC2)C1	0
NS(=O)(=O)/C(=N/O)[C@]12CCC[C@H]1C[C@H](NC(=O)n1ccnn1)CN2	12
NNCC(=O)NCc1cc(C(=O)O[C@H]2CNCSC2)nnc1NO	113
COc1nc(O[C@](C)(O[C@](C)(S)/C=N/O)[C@@H](C#N)/C=C/NN)n[nH]1	239

* * *

**Computed bond dissociation enthalpies (gas phase, 298.15 K, machine-learned potential, ±0.5 kcal/mol)**

CN=C(CN(C)C)C(F)(F)F

| bond | radicals formed | bond dissociation enthalpy (kcal/mol) |
| --- | --- | --- |
| C-N | [CH3] + CN(C)CC(=[N])C(F)(F)F | 74.2 |
| C-C | CN=[C]C(F)(F)F + [CH2]N(C)C | 80.9 |
| C-N | [CH2]C(=NC)C(F)(F)F + C[N]C | 68.8 |
| C-N | C[N]CC(=NC)C(F)(F)F + [CH3] | 79.7 |